



  • I could see him wince when I told him how much the repairs would cost .

    当我告诉他修理费要花多少钱时,我 瞧见了一 样子

  • A Measurement System of Electric Parameters Based on DSP and WinCE

    基于DSP和 WinCE的电力参数测量系统

  • Study and Application of Intelligent Vehicle Terminal Based on WinCE

    基于 WinCE智能车载终端的研究与应用

  • A sound that made her wince .

    一种使她 畏缩的声音。

  • Now don 't wince and colour up !

    现在,不要 畏缩,不要脸红!

  • Embedded Real-Time Operating System Based on WINCE for Intelligent Sewing Equipment

    基于 WINCE的智能缝制设备嵌入实时操作系统

  • Design and Realization of Intelligent Terminal Core Board Based on WinCE

    基于 WinCE的智能终端核心板的设计与实现

  • ARM-WinCE-based Visualization of Man-machine Interactive Radio Interface Design and Implementation

    基于 ARM WinCE的电台可视化人机交互接口的设计与实现

  • Greetings involving kissing caused me to wince and hugging generally just made me feel awkward .

    打招呼时 要是有亲吻的话会让我 畏缩,而拥抱一般只会让我感到尴尬。

  • Every time he put any weight on his left leg he winced in pain

    只要左腿 ,他 就会 龇牙咧嘴

  • Communication of Elevator 's Multimedia System Based on WinCE

    基于 WinCE的电梯多媒体系统通信 设计 实现

  • Automobile fault monitoring system based on WinCE

    基于 WinCE的汽车故障监测系统

  • Deep-sea Data Collection & Transition System Design Base on Wince Platform

    基于 WINCE平台的深海数据采集与传输系统的设计

  • Design and Implementation of Embedded Multi-Functional Mobile Terminals Based on WINCE

    基于 WINCE的嵌入式多功能移动终端的设计与实现

  • I want to see you wince .

    我想看到你 还会 畏缩

What follows is numbers from a calculation that someone left in the page.
/*
# Lowest-energy products of mixtures of solids, 0 K (calculated)

3 HfTe2 + 4 Er -> 3 Hf + 2 Er2Te3
Formation energies (kJ/mol): HfTe2 -286.6; Er 0.0; Hf 0.0; Er2Te3 -796.5.
ΔE = 3×(0.0) + 2×(-796.5) − 3×(-286.6) − 4×(0.0) ≈ -733 ± 50 kJ/mol

OsS2 + PtS: no products of lower energy found

TmCl3 + ScCl3: no products of lower energy found

3 NiO + 2 Cr -> 3 Ni + Cr2O3
Formation energies (kJ/mol): NiO -237; Cr 0; Ni 0; Cr2O3 -1133.
ΔE = 3×(0) + 1×(-1133) − 3×(-237) − 2×(0) = -422 ± 15 kJ/mol

ZnI2 + CoI2: no products of lower energy found

AcCl3 + Tc: no products of lower energy found

HfTe2 + Tm2Te3: no products of lower energy found

LuCl3 + Zr: no products of lower energy found

28 TaI5 + 35 Zr ⟶ 13 Ta + 5 Ta3I7 + 35 ZrI3
Formation energies (kJ/mol): TaI5 -293.4; Zr 0.0; Ta 0.0; Ta3I7 -538.9; ZrI3 -422.9.
ΔE = 13×(0.0) + 5×(-538.9) + 35×(-422.9) − 28×(-293.4) − 35×(0.0) ≈ -9281 ± 80 kJ/mol

GaCl3 + YCl3: no products of lower energy found

CuCl2 + SrCl2: no products of lower energy found

EuS + Pm: no products of lower energy found

TbI3 + Hf: no products of lower energy found

AuF3 + Tb ⟶ Au + TbF3
Formation energies (kJ/mol): AuF3 -370; Tb 0; Au 0; TbF3 -1698.
ΔE = 1×(0) + 1×(-1698) − 1×(-370) − 1×(0) = -1328 ± 10 kJ/mol

# Polymorphs of Mg6HfTi (±7 meV/atom)

A) Amm2, 167.9 Å³ per formula unit, relative energy 0 meV/atom; a = 4.768 Å, b = 9.507 Å, c = 7.408 Å
   Hf (0.000, 0.000, 0.649): 12 Mg at 2.97–3.32 Å, 2 Ti at 3.34–4.07 Å
   Mg (0.000, 0.261, 0.875): 2 Ti at 2.99–3.06 Å, 2 Hf at 2.99–3.05 Å, 8 Mg at 3.02–3.44 Å
   Mg (0.500, 0.000, 0.888): 2 Ti at 2.85 Å, 2 Hf at 2.97 Å, 8 Mg at 3.01–3.44 Å
   Mg (0.500, 0.000, 0.364): 8 Mg at 3.01–3.30 Å, 2 Ti at 3.09 Å, 2 Hf at 3.18 Å
   Mg (0.500, 0.243, 0.625): 8 Mg at 3.01 Å, 2 Hf at 3.32 Å, 2 Ti at 3.42 Å
   Ti (0.000, 0.500, 0.599): 12 Mg at 2.85–3.42 Å, 2 Hf at 3.34–4.07 Å

B) Amm2, 171.9 Å³ per formula unit, relative energy 19 meV/atom; a = 4.962 Å, b = 6.214 Å, c = 11.152 Å
   Hf (0.000, 0.500, 0.185): 2 Ti at 2.87 Å, 10 Mg at 3.05–3.34 Å
   Mg (0.500, 0.743, 0.078): 8 Mg at 3.01–3.21 Å, 2 Ti at 3.03–3.35 Å, 2 Hf at 3.14 Å
   Mg (0.500, 0.000, 0.328): 10 Mg at 3.05–3.21 Å, 2 Ti at 3.11 Å
   Mg (0.000, 0.258, 0.423): 8 Mg at 3.00–3.25 Å, 2 Hf at 3.05–3.34 Å, 2 Ti at 3.14 Å
   Mg (0.000, 0.000, 0.170): 10 Mg at 3.05–3.25 Å, 2 Hf at 3.11 Å
   Ti (0.500, 0.500, 0.315): 2 Hf at 2.87 Å, 10 Mg at 3.03–3.35 Å
*/
(end of the data)

  • Who smile and frown wince and hiss .

    他们微笑和皱眉, 畏缩与嘶嘘。

  • Research and Development of the Embedded Industrial Measurement System Based on WinCE

    基于 WinCE的嵌入式工业测量系统研究与开发

  • ' Shh ! ' Sunny winced .

    “嘘!”森尼 皱眉蹙额地

  • The Design And Realization Of Detection System Of Fetal Tone Based On WinCE

    基于 WinCE的胎音检测系统设计与实现

  • Palmprint identification system based on ARM and WinCE

    基于ARM与 WinCE的掌纹鉴别系统

  • Design of I / O control software based on WinCE

    基于 WinCE的I/O控制软件设计

  • Design of Multimedia Advertisement System Based on WinCE and GPRS

    基于 WinCE和GPRS多媒体广告系统设计

  • Design of motion control chip hardware and driver in WinCE

    WinCE 的运动控制芯片硬件及驱动程序设计

  • Design and Implementation of Layer Display in WinCE

=====
# Crystal structures (calculated, machine-learned potential, ±0.03 eV/atom)

### TaVO5
Space group Pna2_1 (No. 33), 28 atoms in the conventional cell
Cell: a = 11.891 Å, b = 6.921 Å, c = 5.501 Å
Ta ×4 at 0.9402 0.1535 0.2472; neighbours 6 O at 1.88–2.06 Å
V ×4 at 0.6534 0.9699 0.2572; neighbours 4 O at 1.68–1.74 Å
O ×4 at 0.5762 0.1773 0.2428; neighbours 1 V at 1.71 Å, 1 Ta at 2.00 Å
O ×4 at 0.7958 0.0266 0.2375; neighbours 1 V at 1.74 Å, 1 Ta at 1.93 Å
O ×4 at 0.4932 0.4773 0.9638; neighbours 2 Ta at 1.88–1.91 Å
O ×4 at 0.3706 0.1373 0.0261; neighbours 1 V at 1.68 Å, 1 Ta at 2.06 Å
O ×4 at 0.1158 0.6799 0.0266; neighbours 1 V at 1.70 Å, 1 Ta at 2.03 Å
Volume 113.2 Å³ per formula unit, formation energy -2.690 eV/atom

### FeP2O7
Space group Cc (No. 9), 40 atoms in the conventional cell
Cell: a = 6.909 Å, b = 8.089 Å, c = 9.542 Å, β = 108.26 °
Fe ×4 at 0.9437 0.6798 0.5208; neighbours 5 O at 1.87–2.00 Å
P ×4 at 0.7034 0.4972 0.2121; neighbours 4 O at 1.50–1.60 Å
P ×4 at 0.3086 0.4701 0.2768; neighbours 4 O at 1.49–1.58 Å
O ×4 at 0.1287 0.8544 0.6154; neighbours 1 P at 1.50 Å, 1 Fe at 1.93 Å
O ×4 at 0.8681 0.4630 0.8545; neighbours 1 P at 1.51 Å, 1 Fe at 1.90 Å
O ×4 at 0.0178 0.0807 0.7554; neighbours 2 P at 1.58–1.60 Å
O ×4 at 0.1496 0.5191 0.6297; neighbours 1 P at 1.49 Å, 1 Fe at 1.97 Å
O ×4 at 0.3336 0.3638 0.8644; neighbours 1 P at 1.56 Å
O ×4 at 0.7669 0.6443 0.6318; neighbours 1 P at 1.52 Å, 1 Fe at 1.87 Å
O ×4 at 0.2756 0.6456 0.8905; neighbours 1 P at 1.50 Å, 1 Fe at 2.00 Å
Volume 126.6 Å³ per formula unit, formation energy -1.987 eV/atom

### Mn3BPO10
Space group Pnma (No. 62), 60 atoms in the conventional cell
Cell: a = 15.466 Å, b = 5.765 Å, c = 6.958 Å
Mn ×4 at 0.4624 0.2500 0.3244; neighbours 5 O at 1.77–2.08 Å
Mn ×8 at 0.6475 0.4957 0.0508; neighbours 6 O at 1.75–2.09 Å
B ×4 at 0.2929 0.2500 0.5935; neighbours 4 O at 1.44–1.49 Å
P ×4 at 0.5166 0.2500 0.7513; neighbours 4 O at 1.52–1.56 Å
O ×4 at 0.3969 0.2500 0.1012; neighbours 3 Mn at 1.85–1.93 Å
O ×4 at 0.6651 0.2500 0.2034; neighbours 2 Mn at 1.79 Å
O ×4 at 0.3692 0.2500 0.4729; neighbours 1 B at 1.45 Å, 1 Mn at 1.77 Å
O ×4 at 0.3162 0.2500 0.8010; neighbours 1 B at 1.49 Å, 2 Mn at 1.88 Å
O ×8 at 0.2476 0.0339 0.5639; neighbours 1 B at 1.44 Å, 1 Mn at 1.75 Å
O ×8 at 0.4685 0.0235 0.7972; neighbours 1 P at 1.54 Å, 2 Mn at 2.08 Å
O ×4 at 0.5985 0.2500 0.8832; neighbours 1 P at 1.56 Å, 2 Mn at 1.99 Å
O ×4 at 0.5427 0.2500 0.5409; neighbours 1 P at 1.52 Å, 1 Mn at 1.95 Å
Volume 155.1 Å³ per formula unit, formation energy -1.902 eV/atom

### ZnMo2P2O10
Space group C2 (No. 5), 60 atoms in the conventional cell
Cell: a = 12.056 Å, b = 7.474 Å, c = 9.774 Å, β = 127.68 °
Zn ×2 at 0.5000 0.1169 0.0000; neighbours 4 O at 1.97–2.10 Å
Zn ×2 at 0.0000 0.3859 0.5000; neighbours 4 O at 1.95–2.12 Å
Mo ×4 at 0.2368 0.1198 0.2367; neighbours 6 O at 1.81–2.21 Å
Mo ×4 at 0.5000 0.3637 0.2610; neighbours 6 O at 1.95–2.18 Å
P ×4 at 0.1984 0.2314 0.8976; neighbours 4 O at 1.51–1.56 Å
P ×4 at 0.7966 0.4871 0.6020; neighbours 4 O at 1.51–1.56 Å
O ×4 at 0.3478 0.8906 0.2279; neighbours 1 P at 1.55 Å, 1 Zn at 2.12 Å, 1 Mo at 2.21 Å
O ×4 at 0.0944 0.7240 0.6673; neighbours 2 Mo at 1.82–1.96 Å
O ×4 at 0.1584 0.4838 0.5176; neighbours 1 P at 1.56 Å, 1 Zn at 1.95 Å, 1 Mo at 2.16 Å
O ×4 at 0.8773 0.6432 0.7308; neighbours 1 P at 1.55 Å, 1 Zn at 2.10 Å, 1 Mo at 2.18 Å
O ×4 at 0.3587 0.5602 0.2048; neighbours 1 P at 1.51 Å, 1 Mo at 2.05 Å
=====

    WinCE 操作 系统 分层显示的设计与实现

  • Design of Bus Device Driver under WinCE Embedded Operating System


  • The development of ship data recorder monitoring system based on WinCE

    基于 WinCE 平台的船舶数据记录仪监控系统开发

  • Agricultural Environment Monitoring Based on WinCE Embedded System Research

    基于 WinCE嵌入式农业环境监测系统研究

  • Application of WINCE and GPRS Monitoring System at the Sewage Process


  • She didn 't wince and her eyes were dry . Talk about brave . She was unbelievable .

    她连 眉头也未皱 一下,也没哭。说到勇敢,她令人难以置信。

  • He winced at the thought of dining with Camilla

    一想到要跟卡米拉一起吃饭,他 皱起 眉头